

Africa & Poverty: A Complex Issue
We hear many platitudea about poverty in Africa,Everything from plausable politicians,,to Rock stars,shouting "Cancel the third world debts"Mainly a PR front to show their "fans" how "caring" they are! Firstly," Cancelling the debt" has been tried! It just mounted up again! The reasons are very deep & complicated,as i'll explain..


The colonial powers went into Africa in the 18th to 19th Century,on the pretext of civilising the natives,But in reality, to "plunder" the resources of the continent,The rush, gave great riches,But also increased slavery,and other henious trades,

After 1945 "Colonialism" became anathema in the world,& the rush out ,was as quick as the entry,centuries before..Mainly in the late 1950's & 60's many nations gained their independance,but the colonial powers ,didn't leave a bureaucracy. or a middle class to run the ex colonies,In short, the newly independant peoples were not trained or shown how to run or maintain their nations..

What follows is simulation data that someone left in the text.
'''
**Heats of reaction (computed, gas phase, 298.15 K, from a machine-learned potential, ±0.03 eV)**

| reaction | heat of reaction (eV) |
| --- | --- |
| CCNC(=O)OCOC(C)=O + ClCl → CCNC(=O)OCOC(=O)CCl + Cl | -1.016 |
| CS(=O)(=O)COC(=O)c1cccc(C=O)c1 + [H][H] → CS(=O)(=O)COC(=O)c1cccc(CO)c1 | -0.638 |
'''
The text goes on here.

These factors play a huge part in the current plight of Africa today,because it left wealthy,corrupt families running, owning almost everything,& they didnt care about poverty & Starvation,in short,they kept any money given,and the poor still starved! Today,strangly some African countries are pretty rich,but the Wheat,grain,other foodstuffs are for EXPORT only,to being in foreign currency,to line the pockets of an elite in many places,But..the poor still starve..Some even beside huge fields of wheat,they can't touch it,If they did,they & their families will be shot..Life is cheap in Africa.

The Charities "Industry"

=====
Conformers (calculated, gas phase, atoms numbered as in the SMILES, hydrogens last, ±0.1 kcal/mol):

c1cc(OCc2cnn[nH]2)cs1

| conformer | shape | ΔE (kcal/mol) |
| --- | --- | --- |
| 1 | C2-C3-O4-C5 -175°; C3-O4-C5-C6 -74°; O4-C5-C6-C7 152° | 0.00 |
| 2 | C2-C3-O4-C5 -179°; C3-O4-C5-C6 178°; O4-C5-C6-C7 150° | 0.12 |
| 3 | C2-C3-O4-C5 -10°; C3-O4-C5-C6 77°; O4-C5-C6-C7 -154° | 1.52 |
| 4 | C2-C3-O4-C5 -1°; C3-O4-C5-C6 179°; O4-C5-C6-C7 150° | 1.91 |

C[Si](C)(C)/C=C/O

| conformer | shape | ΔE (kcal/mol) |
| --- | --- | --- |
| 1 | C1-Si2-C5-C6 119°; C5-C6-O7-H19 0° | 0.00 |
| 2 | C1-Si2-C5-C6 0°; C5-C6-O7-H19 180° | 1.52 |

C[Si](C)(C)/C=C\O

| conformer | shape | ΔE (kcal/mol) |
| --- | --- | --- |
| 1 | C1-Si2-C5-C6 60°; C5-C6-O7-H19 0° | 0.00 |
| 2 | C1-Si2-C5-C6 60°; C5-C6-O7-H19 180° | 0.02 |
=====
The page goes on here.

Many charities embrace the "Dark Continent" Its become a business....90% of given cash,is used by these "Charities" in "Administration" costs! It may take a generation,to unravel the "poverty in Africa,and practical help,to change it .Long term reasoned courses are needed,Irrigation,education on what will & won't grow,in a particular soil,It needs to be a "two pronged" approach,long term.planning & short term emergency help,to alleviate current starvation & distress.. Population & Education Africa has huge populations,some of the very poor townships,are bigger than many western cities,Darfur..is little mentioned these days,but its a humanitarian "Disaster" and in truth,the world "shifts" its priorities and forgets issues which are still prevelant,and people are still suffering,.but it dosent make the media much now..Some other "newsworthy" stories have come along..The world is corporate & cruel..Other headlines will sell more newspapers,make more money.Yet Darfur still starves & suffers,The "money" countries of the world cannot be blamed entirely for this,as I have mentioned..Corrupt "Elites" run some of these countries & simply don't care about the poor or starving,as long as they hoard & spend the it nations wealth..Like the "colonial era,they "plunder" the national assets.This in turn because of deprivation & poverty,has led to a breeding ground for Communism eagerly exploited by the unscrupulous....The fault entire of the elites..who are too short sighted to even think about their respective nations..or their future.. In many countries where education is free,I have seen so many,out of pure ignorance,or apathy,just ignore the opportunities offered free..In Africa,so many people and kids want a good education,but cause they realize,unlike their "FreeED" counterparts,that a good education brings a good life,both for them & for their families..Its taken very seriously,as anyone with sense would..No one should be denied the chance to better themselves,it should be the right of all..Talent,Brains,should be the only criteria..not money..


When that finally happens will make Africa truly free..

Malaria Vaccine But Little Covid Vaccine?

Strange things happen in Africa right now..An offer of "universal" malaria shots,that could easily been given 20+ years ago..I wonder if there's a "hidden agenda" here.The middle to Southern parts of Africa,more commonly known was "Black Africa" have received practically no Covic 19 vaccines,the big Pharma & richer countries,simply won't "give" because it would be "free" & most countries there simply can't afford the aforementioned vaccine..YET..they will "give" malaria vaccines free? A truth here,Most will be aware in Africa,about malaria,providing a vaccine will make them "Rush" to get it..Probably the teal.intention. While people in Africa,will know about Covid,in some cases,others won't,particularly in isolated communities..Africa is a vast Continent..news can travel slow at times..So forgive me being deeply suspicious of the "offered" Malaria Vaccine..especially when the whole state media many places,is telling everyone,how much they need to be vaccinated! from Covid19.... Food for thought..

[a data listing, not part of this page]
Relaxed molecules, calculated positions (Å). Atoms in no particular order

| atom | x (Å) | y (Å) | z (Å) |
| --- | --- | --- | --- |
| H1 | 1.747 | 1.365 | -3.344 |
| C2 | -0.218 | -0.279 | 2.244 |
| B3 | 0.171 | 0.780 | -2.358 |
| H4 | 1.984 | -0.438 | -1.825 |
| H5 | 0.424 | -1.133 | 2.505 |
| H6 | -1.530 | 0.423 | -1.528 |
| H7 | 0.349 | 0.610 | 2.523 |
| H8 | 0.424 | -1.278 | -1.665 |
| O9 | 0.809 | 1.539 | -3.287 |
| O10 | -1.151 | 0.997 | -2.202 |
| C11 | 0.969 | -0.037 | -0.038 |
| H12 | -1.489 | -0.571 | 3.812 |
| N13 | -1.532 | -0.278 | 2.846 |
| H14 | -2.149 | -0.906 | 2.348 |
| O15 | -1.358 | -0.558 | 0.165 |
| O16 | 1.924 | 0.409 | 0.557 |
| C17 | -0.325 | -0.309 | 0.750 |
| C18 | 0.951 | -0.334 | -1.503 |

Bonds of each atom but hydrogen, with their lengths:
C2: H5 1.100, H7 1.091, N13 1.445, C17 1.498
B3: O9 1.359, O10 1.349, C18 1.606
O9: H1 0.956, B3 1.359
O10: B3 1.349, H6 0.963
C11: O16 1.210, C17 1.539, C18 1.495
N13: C2 1.445, H12 1.010, H14 1.011
O15: C17 1.213
O16: C11 1.210
C17: C2 1.498, C11 1.539, O15 1.213
C18: B3 1.606, H4 1.087, H8 1.093, C11 1.495

Double bonds: C11=O16, O15=C17

SMILES: NCC(=O)C(=O)CB(O)O

Atoms in the order of the SMILES: N13, C2, C17, O15, C11, O16, C18, B3, O9, O10

---

| atom | x (Å) | y (Å) | z (Å) |
| --- | --- | --- | --- |
| C1 | -0.793 | 0.057 | -2.565 |
| H2 | 1.127 | 1.359 | 3.377 |
| H3 | -0.904 | -0.989 | 2.475 |
| C4 | 0.564 | -0.230 | -2.454 |
| H5 | -2.606 | 0.480 | -1.486 |
| H6 | 1.161 | -0.387 | -3.341 |
| H7 | -0.266 | 1.543 | 2.296 |
| C8 | -1.550 | 0.255 | -1.407 |
| P9 | 1.278 | -0.248 | 1.577 |
| C10 | 0.413 | -0.122 | -0.031 |
| H11 | -1.559 | 0.326 | 0.720 |
| H12 | 0.175 | -2.349 | 2.103 |
| C13 | 0.127 | -1.339 | 2.507 |
| H14 | 1.326 | 2.168 | 1.822 |
| S15 | -1.625 | 0.172 | -4.114 |
| C16 | 0.808 | 1.360 | 2.335 |
| H17 | 0.452 | -1.373 | 3.546 |
| H18 | 2.209 | -0.544 | -1.121 |
| H19 | -0.541 | 0.014 | -4.879 |
| C20 | 1.153 | -0.318 | -1.197 |
| C21 | -0.949 | 0.166 | -0.161 |

Bonds of each atom but hydrogen, with their lengths:
C1: C4 1.391, C8 1.398, S15 1.762
C4: C1 1.391, H6 1.081, C20 1.391
C8: C1 1.398, H5 1.083, C21 1.386
P9: C10 1.830, C13 1.838, C16 1.839
C10: P9 1.830, C20 1.395, C21 1.398
C13: H3 1.089, P9 1.838, H12 1.089, H17 1.089
S15: C1 1.762, H19 1.336
C16: H2 1.090, H7 1.090, P9 1.839, H14 1.088
C20: C4 1.391, C10 1.395, H18 1.083
C21: C8 1.386, C10 1.398, H11 1.083

Aromatic bonds: C1:C4, C1:C8, C4:C20, C8:C21, C10:C20, C10:C21

SMILES: CP(C)c1ccc(S)cc1

Atoms in the order of the SMILES: C16, P9, C13, C10, C20, C4, C1, S15, C8, C21

---

| atom | x (Å) | y (Å) | z (Å) |
| --- | --- | --- | --- |
| N1 | 0.146 | 1.081 | -0.160 |
| C2 | 0.296 | -1.583 | 1.346 |
| O3 | -1.296 | 3.041 | 0.799 |
| H4 | 0.368 | -3.605 | 2.324 |
| C5 | 0.285 | -1.285 | 0.016 |
| H6 | 0.403 | -4.443 | -0.276 |
| C7 | 0.232 | -0.053 | -0.736 |
| C8 | -0.893 | 3.275 | -0.455 |
| C9 | 0.098 | 2.258 | -1.003 |
| H10 | 0.272 | -0.868 | 2.149 |
| H11 | 1.075 | 2.747 | -0.987 |
| H12 | -0.878 | 2.208 | 1.073 |
| O13 | 0.330 | -2.430 | -0.724 |
| O14 | -1.260 | 4.224 | -1.088 |
| H15 | -0.160 | 2.050 | -2.043 |
| C16 | 0.348 | -3.003 | 1.434 |
| H17 | 0.270 | -0.156 | -1.823 |
| C18 | 0.367 | -3.459 | 0.154 |

Bonds of each atom but hydrogen, with their lengths:
N1: C7 1.275, C9 1.449
C2: C5 1.363, H10 1.075, C16 1.424
O3: C8 1.338, H12 0.971
C5: C2 1.363, C7 1.444, O13 1.364
C7: N1 1.275, C5 1.444, H17 1.093
C8: O3 1.338, C9 1.522, O14 1.198

Population & Education

Africa has huge populations,some of the very poor townships,are bigger than many western cities,Darfur..is little mentioned these days,but its a humanitarian "Disaster" and in truth,the world "shifts" its priorities and forgets issues which are still prevelant,and people still suffering,.bit it do sent make the media much now..Some other "newsworthy" stories have come along..The world is corporate & cruel..Other headlines will sell more newspapers,make more money.Yet Darfur still starves & suffers,The "money" countries of the world cannot be blamed entirely for this,as I have mentioned..Corrupt "Elites" run some of these countries & simply don't care about the poor or starving,as long as they hoard & spend the nations wealth..This in turn because of deprivation & poverty,has led to a breeding ground for Communism eagerly exploited by the unscrupulous....The fault entire of the elites..who are too short sighted to even think about their respective nations..or their future.. In many countries where education is free,I have seen so many,out of pure ignorance,or apathy,just ignore the opportunities offered free..In Africa,so many people and kids want a good education,but cause they realize,unlike their "FreeED" counterparts,that a good education brings a good life,both for them & for their families..Its taken very seriously,as anyone with sense would..No one should be denied the chance to better themselves,it should be the right of all As many African people become more educated,there is real hope for the future.. But right now,Its platitudes,Unfulfilled promises,pop stars shouting,to show their fans how "caring" they are..& Corrupt elitist famlies in their respective countries keeping all the countries income.. But the poor still starve...
